Beguiling Bridget (Page 27)

Beguiling Bridget (Waltzing with the Wallflower #2)(27)
Author: Rachel Van Dyken

A sudden burst of mirth overtook Bridget, and she choked back a forceful laugh, covering her mouth with her hand to hide her amusement.

Fortunately, Aunt Latissia mistook the snort and gurgle as shock at the tragic announcement.

“I’m so sorry, my dear,” she said, patting Bridget’s arm. “I know you had set your cap for him. But alas, it is not to be.”

Bridget’s laughter strained through her tightly closed lips, sounding more like a heartbreaking sob. Naturally, tears followed — no doubt offering the appearance on an honest lament.

“There, there, girl. Put him out of your mind. My goodness, child, you act as though you were besotted with the gentleman. Now I say, dry your tears. We’ll find you a fitting match yet. Sir Wilde, perhaps? He’s been mooning about your heels like a lovesick fool these past few weeks. Will you not consider the gentleman?”

Bridget had yet to find her tongue and dared not speak lest she betray her delight in the whole misunderstanding. She merely covered her face with her hands and shook her head wildly.

“Well, perhaps you’ll think better of the matter this evening. Finish dressing, dear girl, and put Lord Maddox and his propensity for footmen out of your mind completely.”

The piece is interrupted here by calculated results:
+++
## Crystal structures (calculated, machine-learned potential, ±0.03 eV/atom)

MoWTeS3
Space group P3m1 (No. 156), 12 atoms in the conventional cell
Cell: a = 3.230 Å, c = 33.901 Å
Te ×1; neighbours 3 Mo at 2.67 Å, 6 Te at 3.23 Å
Te ×1; neighbours 3 Mo at 2.67 Å, 6 Te at 3.23 Å
Mo ×1; neighbours 6 S at 2.42 Å
Mo ×1; neighbours 6 Te at 2.67 Å, 6 Mo at 3.23 Å
W ×1; neighbours 6 S at 2.42 Å
W ×1; neighbours 6 S at 2.42 Å
S ×1; neighbours 3 W at 2.42 Å
S ×1; neighbours 3 Mo at 2.42 Å
S ×1; neighbours 3 W at 2.42 Å
S ×1; neighbours 3 Mo at 2.42 Å
S ×1; neighbours 3 W at 2.42 Å
S ×1; neighbours 3 W at 2.42 Å
Volume 153.1 Å³ per formula unit, formation energy -0.689 eV/atom

---

MoW3Te2S6
Space group P3m1 (No. 156), 12 atoms in the conventional cell
Cell: a = 3.229 Å, c = 35.037 Å
Te ×1; neighbours 3 Mo at 2.67 Å, 6 Te at 3.23 Å
Te ×1; neighbours 3 Mo at 2.67 Å, 6 Te at 3.23 Å
Mo ×1; neighbours 6 Te at 2.67 Å, 6 Mo at 3.23 Å
W ×1; neighbours 6 S at 2.42 Å
W ×1; neighbours 6 S at 2.42 Å
W ×1; neighbours 6 S at 2.42 Å
S ×1; neighbours 3 W at 2.42 Å
S ×1; neighbours 3 W at 2.42 Å
S ×1; neighbours 3 W at 2.42 Å
S ×1; neighbours 3 W at 2.42 Å
S ×1; neighbours 3 W at 2.42 Å
S ×1; neighbours 3 W at 2.42 Å
Volume 316.4 Å³ per formula unit, formation energy -0.676 eV/atom

---

Mo2WTe4S2
Space group P3m1 (No. 156), 9 atoms in the conventional cell
Cell: a = 3.387 Å, c = 28.816 Å
Te ×1; neighbours 3 Mo at 2.69 Å
Te ×1; neighbours 3 W at 2.70 Å
Te ×1; neighbours 3 Mo at 2.69 Å
Te ×1; neighbours 3 W at 2.69 Å
Mo ×1; neighbours 6 Te at 2.69 Å, 6 Mo at 3.39 Å
Mo ×1; neighbours 6 S at 2.46 Å
W ×1; neighbours 6 Te at 2.69 Å, 6 W at 3.39 Å
S ×1; neighbours 3 Mo at 2.46 Å
S ×1; neighbours 3 Mo at 2.46 Å
Volume 286.4 Å³ per formula unit, formation energy -0.377 eV/atom

---

MoWTeS3
Space group P3m1 (No. 156), 12 atoms in the conventional cell
Cell: a = 3.236 Å, c = 34.831 Å
Te ×1; neighbours 3 W at 2.68 Å, 6 Te at 3.24 Å
Te ×1; neighbours 3 W at 2.68 Å, 6 Te at 3.24 Å
Mo ×1; neighbours 6 S at 2.42 Å
Mo ×1; neighbours 6 S at 2.42 Å
W ×1; neighbours 6 Te at 2.68 Å, 6 W at 3.24 Å
W ×1; neighbours 6 S at 2.42 Å
S ×1; neighbours 3 W at 2.42 Å
S ×1; neighbours 3 Mo at 2.42 Å
S ×1; neighbours 3 Mo at 2.42 Å
S ×1; neighbours 3 Mo at 2.42 Å
S ×1; neighbours 3 Mo at 2.42 Å
S ×1; neighbours 3 W at 2.42 Å
Volume 157.9 Å³ per formula unit, formation energy -0.655 eV/atom

---

MoW3Te6S2
Space group P3m1 (No. 156), 12 atoms in the conventional cell
Cell: a = 3.409 Å, c = 37.153 Å
Te ×1; neighbours 3 W at 2.70 Å
Te ×1; neighbours 3 W at 2.70 Å
Te ×1; neighbours 3 Mo at 2.70 Å
Te ×1; neighbours 3 Mo at 2.70 Å
Te ×1; neighbours 3 W at 2.70 Å
Te ×1; neighbours 3 W at 2.70 Å
Mo ×1; neighbours 6 Te at 2.70 Å, 6 Mo at 3.41 Å
W ×1; neighbours 6 S at 2.47 Å
W ×1; neighbours 6 Te at 2.70 Å, 6 W at 3.41 Å
W ×1; neighbours 6 Te at 2.70 Å, 6 W at 3.41 Å
S ×1; neighbours 3 W at 2.47 Å
S ×1; neighbours 3 W at 2.47 Å
Volume 373.9 Å³ per formula unit, formation energy -0.292 eV/atom

---

MoWTe2S2
Space group P3m1 (No. 156), 12 atoms in the conventional cell
Cell: a = 3.319 Å, c = 35.654 Å
Te ×1; neighbours 3 W at 2.69 Å
Te ×1; neighbours 3 Mo at 2.68 Å
Te ×1; neighbours 3 Mo at 2.68 Å
Te ×1; neighbours 3 W at 2.69 Å
Mo ×1; neighbours 6 S at 2.44 Å
Mo ×1; neighbours 6 Te at 2.68 Å, 6 Mo at 3.32 Å
W ×1; neighbours 6 S at 2.44 Å
W ×1; neighbours 6 Te at 2.69 Å, 6 W at 3.32 Å
S ×1; neighbours 3 W at 2.44 Å
S ×1; neighbours 3 Mo at 2.44 Å
S ×1; neighbours 3 Mo at 2.44 Å
+++
Back to the piece.

At that, Bridget burst forth with another round of stifled laughter and turned quickly away from her aunt, leaving only the trembling of her shoulders as evidence of her amusement.

“Tessa, do stop standing there staring and make yourself useful! Help Lady Bridget with her gown.”

The lady’s maid, who had been gaping in silent shock at the entire scene leapt into action immediately.

Aunt Latissia muttered to herself as she made her way out into the corridor. “I know I gave my word I would be discreet, but the ton must know the truth. Perhaps an afternoon call to Lady—” The heavy oak door slammed shut behind Aunt Latissia as she stormed out.


Aunt Latissia had played her hand well. By the time Bridget and her sponsors arrived at the ball, the gossip buzzing in everyone’s ears was Anthony’s interest in footmen.

Bridget scanned the room for the viscount, eventually locating him in her customary hiding place behind the potted plants. Her heart raced at the sight of him.

“There you are, my lord,” she said as she joined him. “Hiding?”

“Not at all. I am simply enjoying the beauty of our host’s lovely greenery. It’s not often I have time for such activities.”

“I see. They are lovely.” She glanced about him on the right and left then asked with a smirk, “Where is your footman this evening? Home with the children?”

His vengeful glower brought a smile to her lips. And then a playful glint danced in Anthony’s eyes.

Next comes a data listing. The text continues afterwards.
## Crystal structures of K3Ho (computed, from a machine-learned potential, ±3 kJ/mol)

A) P6_3/mmc, 251.3 Å³ per formula unit, energy above the lowest 0.0 kJ/mol; a = 8.910 Å, c = 7.310 Å
   K (0.339, 0.170, 0.750): 8 K at 4.38–4.53 Å, 4 Ho at 4.44 Å
   Ho (0.667, 0.333, 0.250): 12 K at 4.44 Å

B) Fm-3m, 249.0 Å³ per formula unit, energy above the lowest 1.9 kJ/mol; a = 9.986 Å
   K (0.250, 0.750, 0.250): 10 K at 4.32–4.99 Å, 4 Ho at 4.32 Å
   K (0.000, 0.500, 0.500): 8 K at 4.32 Å
   Ho (0.500, 0.000, 0.000): 8 K at 4.32 Å


## Crystal structures of K3In

A) I4/mmm, 184.0 Å³ per formula unit, relative energy 0.0 kJ/mol
   K: 4 In at 4.00 Å, 8 K at 4.00–4.07 Å
   K: 8 K at 4.00 Å, 4 In at 4.07 Å
   In: 12 K at 4.00–4.07 Å
B) Fm-3m, 183.6 Å³ per formula unit, relative energy 2.3 kJ/mol
   K: 10 K at 3.91–4.51 Å, 4 In at 3.91 Å
   K: 8 K at 3.91 Å
   In: 8 K at 3.91 Å
C) Pm-3m, 187.6 Å³ per formula unit, relative energy 4.8 kJ/mol
   K: 8 K at 4.05 Å, 4 In at 4.05 Å
   In: 12 K at 4.05 Å


## Crystal structures of K3InI6O18 (±18 kJ/mol)

1) P-1, 457.6 Å³ per formula unit, relative energy 0.0 kJ/mol; a = 6.877 Å, b = 7.002 Å, c = 10.566 Å, α = 98.1 °, β = 108.8 °, γ = 102.6 °
   K: 8 O at 2.65–3.08 Å
   In: 6 O at 2.13–2.20 Å
   I: 3 O at 1.78–1.85 Å
   O: 1 I at 1.78–1.85 Å, 0 to 3 K at 2.65–3.08 Å, 0 to 1 In at 2.13–2.20 Å

2) Fdd2, 452.9 Å³ per formula unit, relative energy 7.9 kJ/mol; a = 8.234 Å, b = 39.352 Å, c = 11.182 Å
   K: 8 O at 2.64–3.17 Å
   In: 6 O at 2.11–2.18 Å
   I: 3 O at 1.80–1.86 Å
   O: 1 I at 1.80–1.86 Å, 0 to 1 In at 2.11–2.18 Å, 0 to 2 K at 2.64–3.17 Å


## Crystal structures of K3InP2O8 (±2 kcal/mol)

a) P1, 211.8 Å³ per formula unit, relative energy 0.0 kcal/mol; a = 9.547 Å, b = 9.629 Å, c = 9.777 Å, α = 91.0 °, β = 90.4 °, γ = 109.5 °
   K: 6 to 10 O at 2.55–3.55 Å
   In: 6 O at 2.08–2.26 Å
   P: 4 O at 1.50–1.57 Å
   O: 1 P at 1.50–1.57 Å, 0 to 1 In at 2.08–2.26 Å, 2 to 5 K at 2.55–3.55 Å

b) C2/c, 211.6 Å³ per formula unit, relative energy 0.0 kcal/mol; a = 15.636 Å, b = 11.204 Å, c = 9.668 Å, β = 91.4 °
   K: 7 to 10 O at 2.57–3.51 Å
   In: 6 O at 2.08–2.24 Å
   P: 4 O at 1.50–1.56 Å
   O: 1 P at 1.50–1.56 Å, 0 to 1 In at 2.08–2.24 Å, 1 to 5 K at 2.57–3.51 Å
(end of the data)

“No. In fact, I believe he’s nigh at hand. No doubt sharpening his rapier in case it is needed to defend my honor from anyone who would wish to steal away my virtue.”

“Surely he has nothing to fear in me, my lord. I assure you, my intentions are as pure as the driven snow.”

“Now that is a pity,” Anthony answered, sidling closer.

Bridget’s heart leapt and set off at a hot pace, causing her breath to catch in her chest.

“Would you care to dance, Lady Bridget?” he asked, his gaze boring into her very soul.

“I don’t know if that’s quite the thing, Lord Maddox. After all, you are rather the scandal this evening. And a girl cannot be too careful in situations such as this.”

Unrelated to the piece above, a data listing:
Relaxed crystal structures (calculated, ±0.05 eV per atom)

### CuLuFeO4
Space group R3m (No. 160), 21 atoms in the conventional cell
Cell: a = 3.479 Å, c = 23.784 Å
Lu ×3 at 0.0000 0.0000 0.9962; neighbours 8 O at 2.20–3.07 Å
Fe ×3 at 0.0000 0.0000 0.7882; neighbours 5 O at 1.90–2.01 Å
Cu ×3 at 0.3333 0.6667 0.8785; neighbours 5 O at 1.90–2.05 Å
O ×3 at 0.3333 0.6667 0.9582; neighbours 1 Cu at 1.90 Å, 3 Lu at 2.20 Å
O ×3 at 0.0000 0.0000 0.7082; neighbours 1 Fe at 1.90 Å, 3 Lu at 2.28 Å
O ×3 at 0.3333 0.6667 0.7922; neighbours 3 Fe at 2.01 Å, 1 Cu at 2.05 Å, 1 Lu at 3.07 Å
O ×3 at 0.0000 0.0000 0.8689; neighbours 1 Fe at 1.92 Å, 3 Cu at 2.02 Å, 1 Lu at 3.03 Å
Volume 83.1 Å³ per formula unit, formation energy -15.42 eV per formula unit

### Mg14FeCu
Space group Amm2 (No. 38), 32 atoms in the conventional cell
Cell: a = 9.878 Å, b = 6.307 Å, c = 10.670 Å
Mg ×2 at 0.5000 0.5000 0.8365; neighbours 12 Mg at 3.06–3.26 Å
Mg ×2 at 0.5000 0.0000 0.8355; neighbours 12 Mg at 3.06–3.25 Å
Mg ×4 at 0.0000 0.2511 0.6004; neighbours 2 Cu at 2.89–3.31 Å, 2 Fe at 2.93–3.27 Å, 8 Mg at 2.99–3.17 Å
Mg ×4 at 0.5000 0.2505 0.5819; neighbours 12 Mg at 3.06–3.30 Å
Mg ×8 at 0.2226 0.2513 0.4093; neighbours 1 Fe at 2.83 Å, 1 Cu at 2.84 Å, 10 Mg at 3.00–3.30 Å
Mg ×4 at 0.2466 0.5000 0.6682; neighbours 11 Mg at 2.99–3.19 Å, 1 Fe at 3.00 Å
Mg ×4 at 0.2466 0.0000 0.6655; neighbours 1 Cu at 2.98 Å, 11 Mg at 2.99–3.17 Å
Fe ×2 at 0.0000 0.5000 0.8327; neighbours 10 Mg at 2.83–3.27 Å, 2 Cu at 3.15 Å
Cu ×2 at 0.0000 0.0000 0.8269; neighbours 10 Mg at 2.84–3.31 Å, 2 Fe at 3.15 Å
Volume 332.4 Å³ per formula unit, formation energy 1.38 eV per formula unit

* * *

Relaxed crystal structures (±0.7 kcal/mol per atom)

### MgCu2Fe4O8
Space group Cm (No. 8), 30 atoms in the conventional cell
Cell: a = 10.322 Å, b = 5.755 Å, c = 6.645 Å, β = 128.23 °
Mg ×2 at 0.1253 0.0000 0.8653
Fe ×2 at 0.3981 0.5000 0.9266
Fe ×2 at 0.3628 0.0000 0.8371
Fe ×2 at 0.1268 0.5000 0.3954
Fe ×2 at 0.1196 0.5000 0.8728
Cu ×4 at 0.8701 0.7499 0.3696
O ×4 at 0.1933 0.7376 0.7236
O ×2 at 0.8826 0.5000 0.1753
O ×2 at 0.8833 0.5000 0.5670
O ×2 at 0.8628 0.0000 0.1760
O ×2 at 0.8674 0.0000 0.5725
O ×4 at 0.5598 0.2486 0.0254
Volume 155.0 Å³ per formula unit, formation energy -508 kcal/mol

### MgCuFeO2
Space group R3m (No. 160), 15 atoms in the conventional cell
Cell: a = 2.989 Å, c = 22.718 Å
Mg ×3 at 0.6667 0.3333 0.0707
Fe ×3 at 0.3333 0.6667 0.1829
Cu ×3 at 0.6667 0.3333 0.3095
O ×3 at 0.6667 0.3333 0.2222
O ×3 at 0.0000 0.0000 0.1194
Volume 58.6 Å³ per formula unit, formation energy -152 kcal/mol

### MgCu2Fe4O8
Space group P1 (No. 1), 15 atoms in the conventional cell
Cell: a = 5.124 Å, b = 5.714 Å, c = 6.084 Å, α = 116.75 °, β = 91.89 °, γ = 97.08 °
Mg ×1 at 0.3784 0.1277 0.2539
Fe ×1 at 0.8342 0.0164 0.9743
Fe ×1 at 0.8892 0.1871 0.5220
Fe ×1 at 0.3821 0.1377 0.7562
Fe ×1 at 0.3216 0.6032 0.6917
Cu ×1 at 0.3645 0.6159 0.1809
Cu ×1 at 0.8823 0.6257 0.2708
O ×1 at 0.1347 0.4002 0.8471
O ×1 at 0.6248 0.3102 0.0917
O ×1 at 0.5683 0.3383 0.6017
O ×1 at 0.6836 0.8792 0.1821
O ×1 at 0.1090 0.4095 0.3746
O ×1 at 0.1552 0.9343 0.4241
O ×1 at 0.1786 0.9321 0.9108
O ×1 at 0.6186 0.8575 0.6683
Volume 157.0 Å³ per formula unit, formation energy -517 kcal/mol

### Mg14CuFeO16
Space group P4/mmm (No. 123), 32 atoms in the conventional cell
Cell: a = 8.413 Å, c = 4.172 Å
Mg ×2 at 0.0000 0.5000 0.0000
Mg ×4 at 0.0000 0.2515 0.5000
Mg ×4 at 0.5000 0.2498 0.5000
Mg ×4 at 0.2519 0.2519 0.0000

“I suppose that is true enough. However, somehow I believe your attention can only help us both.”

“Both of us? Correct me if I’m wrong, my lord, but it is not my reputation being mucked about amongst the pigs this night.”

Anthony looked past her with a mischievous grin. “Perhaps you are right, sweeting.” He shrugged and added, “It is just as well.”

She regarded him with humorous suspicion. “Oh? And why is that, oh great Adonis?” The nickname seemed to take him off guard for a moment and his gaze returned to meet hers then dropped the short distance to her mouth. Her lips warmed in anticipation at his mere look.

“You’re not wearing breeches,” he said with a roguish wink. “Ask anyone here. Unless you’re in breeches, you are of no interest to me whatsoever.”

“Is that so? In that case I’m certain Lady Burnside will be only too happy to give up her skirts for you.”

“Of that there is no doubt. The very thought is enough to put me off completely.” A shiver seemed to run through him. “Which brings us back to the beginning. Since I am no longer chasing footmen, I find myself in dire need of a fair maiden with whom to dance in order to expunge my soiled reputation.”

“And you wish for me to rescue you?”

He took her hand and hooked it around his arm, gazing into her eyes as he did so. “I am desperate for it,” he whispered and led her onto the dance floor.


Bridget bit her lip, hiding her contagious smile, and nodded her ascent. Anthony half-expected her to abandon him near the foliage. Instead she courageously marched forth toward the dance floor.

The whispered speculation increased. Anthony had no experience being on the opposite end of the gossip. Usually discreet, his only flaw had ever been his propensity to impersonate the incorrigible rake.

Tonight there would be no such gossip. Shifting uncomfortably, he pivoted to face Bridget. With a sigh, he raised an eyebrow and offered her a roguish wink. She in return managed an amused smile.

As the dancing commenced the whispering grew even worse, until Anthony was so irritated he wanted to start listing names of women he had successfully seduced, but the whole idea of seducing any woman put a foul taste in his mouth.

And then he began to feel abashed, which was even worse than asking for help in his mind, because guilt spoke of true feelings, a conscience.

The idea that he had sought out other woman when the one he had always needed was now dancing with him was repugnant.

So instead of taking a poll, he managed to finish the dance and pulled Bridget flush against him.

“Anthony,” she whispered. “You are causing a scandal.”

“I’m proposing,” he announced with far more confidence than he felt. And though he tried to hide the palpable emotion, his voice rose two octaves, betraying him.

Bridget’s brow quivered slightly. “Are you now? And what are you proposing? Another of your vulgar deals, my lord?”

“Marriage,” he said boldly, loudly, without hesitation. And then Anthony Benson, Viscount Maddox, kissed her in the middle of the dance floor. Stopping all gossip, all slander, and apparently every breath in the entirety of the ton as the music stopped and people gaped.